Like so many others, we moved out to the country thinking that we could build a small farm, sell some produce and maybe a little bit of livestock, and make some money. And of course, don’t forget the small fortune I planned to make from selling surplus honey.
I’m sure that someone can do that, but I’m not one of those people! As a special needs mom, community volunteer, small business owner, wife, whatever-other-title I have that particular day, I don’t have quite as much free time as most people. And frankly, I just don’t have the desire. We switched from thinking of this as a farm to thinking of it as a homestead. We have lots of food that we’ve grown for our family and enough to share with others. We really enjoy our livestock and fresh organic food. But we’re never going to get rich from this. So instead, let’s focus on how to save money and make your homestead affordable. Our farmstead cost us nearly $0 to run following these tips and many others that I look forward to sharing with you in the coming months.
The first thing you need to do the minute you walk through the door of your home or farmstead is find a way to make compost. If you’re throwing those onion and banana peels in the trash, then you’re wasting money. Any food scraps should be going to feed your animals or make compost. Don’t waste anything. To make this convenient, I use a small plastic container with a lid and save scraps in the kitchen while I cook. Every few days, we simply take it out to the compost bin, wash the container and start anew. There are plenty of tutorials about how to build free or cheap compost bins online. Ours is simply four pallets stood up on end. You can even hold them together with zip ties from the dollar store. Total cost, one dollar. Here is a tutorial from HGTV.
The next step is to soil test. As a Master Gardener, this is something that I preach constantly. But most people still don’t get it. They want to garden the way their grandparents did and lime every year because Grandpa did. “Grandpa always added a certain fertilizer. So that’s what I do too.” You could be doing much more harm than good if you’re just guessing like this. A soil test turns guesswork gardening into science. It makes it much easier especially if you’re new to gardening or gardening in a new place. By the way, Master Gardeners in your area will help you understand your soil test.
The next step is to not buy anything if you can make it. You have to balance your time and your skillset with this, obviously, but here’s an example. When I gardened in the city as a young professional, I worked downtown and gardened on the weekends. We went to a big box store and bought plant labels for seeds. Now that I run a 10-acre hobby farm, I cut apart milk jugs and make plant labels. Check out my pictures for a simple tutorial.

Repeat everything further down word for word.

____________
Bond lengths and angles, computed (gas phase, atoms numbered as in the SMILES, hydrogens last)

**C=C[C@H](OC(=O)CCc1ccccc1)C1CCC1**

| bond | length (Å) |
| --- | --- |
| C1=C2 | 1.330 |
| C2-C3 | 1.496 |
| C3-O4 | 1.438 |
| O4-C5 | 1.344 |
| C5=O6 | 1.205 |
| C5-C7 | 1.508 |
| C7-C8 | 1.529 |
| C8-C9 | 1.507 |
| C9:C10 | 1.393 |
| C10:C11 | 1.392 |
| C11:C12 | 1.390 |
| C12:C13 | 1.392 |
| C13:C14 | 1.389 |
| C3-C15 | 1.518 |
| C15-C16 | 1.544 |
| C16-C17 | 1.546 |
| C17-C18 | 1.544 |
| C14:C9 | 1.397 |
| C18-C15 | 1.544 |
| C1-H19 | 1.080 |
| C1-H20 | 1.080 |
| C2-H21 | 1.084 |
| C3-H22 | 1.091 |
| C7-H23 | 1.088 |
| C7-H24 | 1.092 |
| C8-H25 | 1.089 |
| C8-H26 | 1.091 |
| C10-H27 | 1.082 |
| C11-H28 | 1.081 |
| C12-H29 | 1.081 |
| C13-H30 | 1.081 |
| C14-H31 | 1.083 |
| C15-H32 | 1.093 |
| C16-H33 | 1.090 |
| C16-H34 | 1.088 |
| C17-H35 | 1.087 |
| C17-H36 | 1.089 |
| C18-H37 | 1.089 |
| C18-H38 | 1.088 |

| angle | value (degrees) |
| --- | --- |
| C1-C2-C3 | 125.8 |
| C2-C3-O4 | 108.8 |
| C2-C3-C15 | 111.1 |
| O4-C3-C15 | 109.3 |
| C3-O4-C5 | 117.3 |
| O4-C5-O6 | 124.7 |
| O4-C5-C7 | 111.0 |
| O6-C5-C7 | 124.2 |
| C5-C7-C8 | 111.0 |
| C7-C8-C9 | 111.9 |
| C8-C9-C10 | 120.9 |
| C8-C9-C14 | 120.5 |
| C10-C9-C14 | 118.6 |
| C9-C10-C11 | 120.8 |

**C=C[C@H](OC(=O)CCl)[N+](=O)[O-]**

| bond | length (Å) |
| --- | --- |
| C1=C2 | 1.329 |
| C2-C3 | 1.493 |
| C3-O4 | 1.389 |
| O4-C5 | 1.357 |
| C5=O6 | 1.197 |
| C5-C7 | 1.504 |
| C7-Cl8 | 1.775 |
| C3-N9 | 1.533 |
| N9=O10 | 1.213 |
| N9-O11 | 1.218 |
| C1-H12 | 1.080 |
| C1-H13 | 1.079 |
| C2-H14 | 1.081 |
| C3-H15 | 1.088 |
| C7-H16 | 1.087 |
| C7-H17 | 1.083 |

| angle | value (degrees) |
| --- | --- |
| C1-C2-C3 | 123.2 |
| C2-C3-O4 | 110.7 |
| C2-C3-N9 | 108.3 |
| O4-C3-N9 | 109.1 |
| C3-O4-C5 | 115.3 |
| O4-C5-O6 | 124.0 |
| O4-C5-C7 | 111.0 |
| O6-C5-C7 | 125.0 |
| C5-C7-Cl8 | 111.4 |
| C3-N9-O10 | 118.7 |
| C3-N9-O11 | 114.5 |
| O10-N9-O11 | 126.8 |

**C=C[C@H](OC(=O)CF)c1ccc(OC)cc1**

| bond | length (Å) |
| --- | --- |
| C1=C2 | 1.330 |
| C2-C3 | 1.497 |
| C3-O4 | 1.450 |
| O4-C5 | 1.328 |
| C5=O6 | 1.205 |
| C5-C7 | 1.512 |
| C7-F8 | 1.372 |
| C3-C9 | 1.507 |
| C9:C10 | 1.387 |
| C10:C11 | 1.395 |
| C11:C12 | 1.391 |
| C12-O13 | 1.358 |
| O13-C14 | 1.414 |
| C12:C15 | 1.398 |
| C15:C16 | 1.381 |
| C16:C9 | 1.399 |
| C1-H17 | 1.080 |
| C1-H18 | 1.080 |
| C2-H19 | 1.083 |
| C3-H20 | 1.091 |
| C7-H21 | 1.089 |
| C7-H22 | 1.088 |
| C10-H23 | 1.082 |
| C11-H24 | 1.079 |
| C14-H25 | 1.091 |
| C14-H26 | 1.085 |
| C14-H27 | 1.091 |
| C15-H28 | 1.080 |
| C16-H29 | 1.082 |

| angle | value (degrees) |
| --- | --- |
| C1-C2-C3 | 125.5 |
| C2-C3-O4 | 107.4 |
| C2-C3-C9 | 112.9 |
| O4-C3-C9 | 109.9 |
| C3-O4-C5 | 115.7 |
| O4-C5-O6 | 126.1 |
| O4-C5-C7 | 112.9 |
| O6-C5-C7 | 121.0 |
| C5-C7-F8 | 113.1 |
| C3-C9-C10 | 120.6 |
| C3-C9-C16 | 120.6 |
| C10-C9-C16 | 118.8 |
| C9-C10-C11 | 121.2 |
| C10-C11-C12 | 119.3 |

**C=C[C@H](OC(=O)CN(C)C)[N+](=O)[O-]**

| bond | length (Å) |
| --- | --- |
| C1=C2 | 1.329 |
| C2-C3 | 1.488 |
| C3-O4 | 1.393 |
| O4-C5 | 1.371 |
| C5=O6 | 1.198 |
| C5-C7 | 1.516 |
| C7-N8 | 1.435 |
| N8-C9 | 1.454 |
| N8-C10 | 1.453 |
| C3-N11 | 1.536 |
| N11=O12 | 1.215 |
| N11-O13 | 1.216 |
| C1-H14 | 1.081 |
| C1-H15 | 1.079 |
| C2-H16 | 1.082 |
| C3-H17 | 1.086 |
| C7-H18 | 1.092 |
| C7-H19 | 1.092 |
| C9-H20 | 1.089 |
| C9-H21 | 1.095 |
| C9-H22 | 1.089 |
| C10-H23 | 1.089 |
| C10-H24 | 1.095 |
| C10-H25 | 1.090 |

| angle | value (degrees) |
| --- | --- |
____________

Bond lengths and angles, computed (gas phase, atoms numbered as in the SMILES, hydrogens last)

**C=C[C@H](OC(=O)CCc1ccccc1)C1CCC1**

| bond | length (Å) |
| --- | --- |
| C1=C2 | 1.330 |
| C2-C3 | 1.496 |
| C3-O4 | 1.438 |
| O4-C5 | 1.344 |
| C5=O6 | 1.205 |
| C5-C7 | 1.508 |
| C7-C8 | 1.529 |
| C8-C9 | 1.507 |
| C9:C10 | 1.393 |
| C10:C11 | 1.392 |
| C11:C12 | 1.390 |
| C12:C13 | 1.392 |
| C13:C14 | 1.389 |
| C3-C15 | 1.518 |
| C15-C16 | 1.544 |
| C16-C17 | 1.546 |
| C17-C18 | 1.544 |
| C14:C9 | 1.397 |
| C18-C15 | 1.544 |
| C1-H19 | 1.080 |
| C1-H20 | 1.080 |
| C2-H21 | 1.084 |
| C3-H22 | 1.091 |
| C7-H23 | 1.088 |
| C7-H24 | 1.092 |
| C8-H25 | 1.089 |
| C8-H26 | 1.091 |
| C10-H27 | 1.082 |
| C11-H28 | 1.081 |
| C12-H29 | 1.081 |
| C13-H30 | 1.081 |
| C14-H31 | 1.083 |
| C15-H32 | 1.093 |
| C16-H33 | 1.090 |
| C16-H34 | 1.088 |
| C17-H35 | 1.087 |
| C17-H36 | 1.089 |
| C18-H37 | 1.089 |
| C18-H38 | 1.088 |

| angle | value (degrees) |
| --- | --- |
| C1-C2-C3 | 125.8 |
| C2-C3-O4 | 108.8 |
| C2-C3-C15 | 111.1 |
| O4-C3-C15 | 109.3 |
| C3-O4-C5 | 117.3 |
| O4-C5-O6 | 124.7 |
| O4-C5-C7 | 111.0 |
| O6-C5-C7 | 124.2 |
| C5-C7-C8 | 111.0 |
| C7-C8-C9 | 111.9 |
| C8-C9-C10 | 120.9 |
| C8-C9-C14 | 120.5 |
| C10-C9-C14 | 118.6 |
| C9-C10-C11 | 120.8 |

**C=C[C@H](OC(=O)CCl)[N+](=O)[O-]**

| bond | length (Å) |
| --- | --- |
| C1=C2 | 1.329 |
| C2-C3 | 1.493 |
| C3-O4 | 1.389 |
| O4-C5 | 1.357 |
| C5=O6 | 1.197 |
| C5-C7 | 1.504 |
| C7-Cl8 | 1.775 |
| C3-N9 | 1.533 |
| N9=O10 | 1.213 |
| N9-O11 | 1.218 |
| C1-H12 | 1.080 |
| C1-H13 | 1.079 |
| C2-H14 | 1.081 |
| C3-H15 | 1.088 |
| C7-H16 | 1.087 |
| C7-H17 | 1.083 |

| angle | value (degrees) |
| --- | --- |
| C1-C2-C3 | 123.2 |
| C2-C3-O4 | 110.7 |
| C2-C3-N9 | 108.3 |
| O4-C3-N9 | 109.1 |
| C3-O4-C5 | 115.3 |
| O4-C5-O6 | 124.0 |
| O4-C5-C7 | 111.0 |
| O6-C5-C7 | 125.0 |
| C5-C7-Cl8 | 111.4 |
| C3-N9-O10 | 118.7 |
| C3-N9-O11 | 114.5 |
| O10-N9-O11 | 126.8 |

**C=C[C@H](OC(=O)CF)c1ccc(OC)cc1**

| bond | length (Å) |
| --- | --- |
| C1=C2 | 1.330 |
| C2-C3 | 1.497 |
| C3-O4 | 1.450 |
| O4-C5 | 1.328 |
| C5=O6 | 1.205 |
| C5-C7 | 1.512 |
| C7-F8 | 1.372 |
| C3-C9 | 1.507 |
| C9:C10 | 1.387 |
| C10:C11 | 1.395 |
| C11:C12 | 1.391 |
| C12-O13 | 1.358 |
| O13-C14 | 1.414 |
| C12:C15 | 1.398 |
| C15:C16 | 1.381 |
| C16:C9 | 1.399 |
| C1-H17 | 1.080 |
| C1-H18 | 1.080 |
| C2-H19 | 1.083 |
| C3-H20 | 1.091 |
| C7-H21 | 1.089 |
| C7-H22 | 1.088 |
| C10-H23 | 1.082 |
| C11-H24 | 1.079 |
| C14-H25 | 1.091 |
| C14-H26 | 1.085 |
| C14-H27 | 1.091 |
| C15-H28 | 1.080 |
| C16-H29 | 1.082 |

| angle | value (degrees) |
| --- | --- |
| C1-C2-C3 | 125.5 |
| C2-C3-O4 | 107.4 |
| C2-C3-C9 | 112.9 |
| O4-C3-C9 | 109.9 |
| C3-O4-C5 | 115.7 |
| O4-C5-O6 | 126.1 |
| O4-C5-C7 | 112.9 |
| O6-C5-C7 | 121.0 |
| C5-C7-F8 | 113.1 |
| C3-C9-C10 | 120.6 |
| C3-C9-C16 | 120.6 |
| C10-C9-C16 | 118.8 |
| C9-C10-C11 | 121.2 |
| C10-C11-C12 | 119.3 |

**C=C[C@H](OC(=O)CN(C)C)[N+](=O)[O-]**

| bond | length (Å) |
| --- | --- |
| C1=C2 | 1.329 |
| C2-C3 | 1.488 |
| C3-O4 | 1.393 |
| O4-C5 | 1.371 |
| C5=O6 | 1.198 |
| C5-C7 | 1.516 |
| C7-N8 | 1.435 |
| N8-C9 | 1.454 |
| N8-C10 | 1.453 |
| C3-N11 | 1.536 |
| N11=O12 | 1.215 |
| N11-O13 | 1.216 |
| C1-H14 | 1.081 |
| C1-H15 | 1.079 |
| C2-H16 | 1.082 |
| C3-H17 | 1.086 |
| C7-H18 | 1.092 |
| C7-H19 | 1.092 |
| C9-H20 | 1.089 |
| C9-H21 | 1.095 |
| C9-H22 | 1.089 |
| C10-H23 | 1.089 |
| C10-H24 | 1.095 |
| C10-H25 | 1.090 |

| angle | value (degrees) |
| --- | --- |